== Task ==
Count the lines below that hold "elements".

== Data ==
=====
# CuXO3 (Pm-3m), X = La, Ce, Eu, Gd, Tb, Dy and Yb (computed, from a machine-learned potential, ±0.03 eV/atom)

| compound | a (Å) | X–O distance (Å) | formation energy from the elements (eV/atom) |
| --- | --- | --- | --- |
| CuLaO3 | 3.828 | 2.71 | -2.222 |
| CuCeO3 | 3.800 | 2.69 | -2.211 |
| CuEuO3 | 3.759 | 2.66 | -1.898 |
| CuGdO3 | 3.752 | 2.65 | -2.086 |
| CuTbO3 | 3.743 | 2.65 | -2.071 |
| CuDyO3 | 3.738 | 2.64 | -2.049 |
| CuYbO3 | 3.715 | 2.63 | -1.827 |

* * *

Relaxed crystal structures (calculated, machine-learned potential, ±1.2 kcal/mol per atom)

### UN2O8
Space group P-1 (No. 2), 11 atoms in the conventional cell
Cell: a = 4.060 Å, b = 5.584 Å, c = 8.350 Å, α = 75.94 °, β = 81.84 °, γ = 72.79 °
U ×1; neighbours 6 O at 1.76–2.45 Å
N ×2; neighbours 2 O at 1.18–1.34 Å
O ×2; neighbours 1 N at 1.34 Å, 2 U at 2.39–2.45 Å
O ×2; neighbours 1 N at 1.18 Å
O ×2; neighbours 1 U at 1.76 Å
O ×2; neighbours 1 O at 1.21 Å
Volume 174.9 Å³ per formula unit, formation energy -277 kcal/mol

### KBiF4
Space group Fd-3m (No. 227), 96 atoms in the conventional cell
Cell: a = 11.613 Å
K ×16; neighbours 8 F at 2.51–2.74 Å
Bi ×16; neighbours 8 F at 2.33–2.51 Å
F ×8; neighbours 4 K at 2.51 Å
F ×48; neighbours 2 Bi at 2.33 Å, 2 K at 2.74 Å
F ×8; neighbours 4 Bi at 2.51 Å
Volume 97.9 Å³ per formula unit, formation energy -354 kcal/mol
Same arrangement of atoms: CeZrO4

### Zn3FeS4
Space group R3m (No. 160), 24 atoms in the conventional cell
Cell: a = 3.821 Å, c = 37.542 Å
Zn ×3; neighbours 4 S at 2.34 Å
Zn ×3; neighbours 4 S at 2.34 Å
Zn ×3; neighbours 4 S at 2.34 Å
Fe ×3; neighbours 4 S at 2.35 Å
S ×3; neighbours 4 Zn at 2.34 Å
S ×3; neighbours 4 Zn at 2.34 Å
S ×3; neighbours 1 Zn at 2.34 Å, 3 Fe at 2.35 Å
S ×3; neighbours 3 Zn at 2.34 Å, 1 Fe at 2.36 Å
Volume 158.2 Å³ per formula unit, formation energy -165 kcal/mol
Same arrangement of atoms: Ga4Bi3As, BeZn3S4, Cd4Te3Se, Mn3CdTe4

### Li7MnB3O9
Space group P-1 (No. 2), 80 atoms in the conventional cell
Cell: a = 8.245 Å, b = 9.156 Å, c = 11.131 Å, α = 71.56 °, β = 79.83 °, γ = 71.65 °
Li ×2; neighbours 4 O at 1.89–2.32 Å
Li ×2; neighbours 4 O at 1.89–2.14 Å
Li ×2; neighbours 4 O at 1.89–1.97 Å
Li ×2; neighbours 4 O at 1.92–1.96 Å
Li ×2; neighbours 4 O at 1.92–1.98 Å
Li ×2; neighbours 4 O at 1.92–2.00 Å
Li ×2; neighbours 4 O at 1.89–2.03 Å
Li ×2; neighbours 4 O at 1.91–2.01 Å
Li ×2; neighbours 5 O at 1.92–2.19 Å
Li ×2; neighbours 5 O at 1.89–2.09 Å
Li ×2; neighbours 4 O at 1.89–1.98 Å
Li ×2; neighbours 4 O at 1.91–2.16 Å
Li ×2; neighbours 4 O at 1.92–2.00 Å
Li ×2; neighbours 3 O at 1.89 Å
Mn ×2; neighbours 4 O at 2.02–2.07 Å
Mn ×2; neighbours 4 O at 2.02–2.06 Å
B ×2; neighbours 3 O at 1.37 Å
B ×2; neighbours 3 O at 1.37–1.39 Å
B ×2; neighbours 3 O at 1.36–1.39 Å
B ×2; neighbours 3 O at 1.37–1.39 Å
B ×2; neighbours 3 O at 1.36–1.40 Å
B ×2; neighbours 3 O at 1.37 Å
O ×2; neighbours 1 B at 1.38 Å, 2 Li at 1.96 Å, 1 Mn at 2.06 Å
O ×2; neighbours 1 B at 1.37 Å, 4 Li at 1.89–2.16 Å
O ×2; neighbours 1 B at 1.38 Å, 2 Li at 1.91 Å, 1 Mn at 2.02 Å
O ×2; neighbours 1 B at 1.37 Å, 4 Li at 1.90–2.19 Å
O ×2; neighbours 1 B at 1.38 Å, 2 Li at 1.92 Å, 1 Mn at 2.03 Å
O ×2; neighbours 1 B at 1.39 Å, 2 Li at 1.92–1.96 Å, 1 Mn at 2.06 Å
O ×2; neighbours 1 B at 1.39 Å, 5 Li at 1.90–2.14 Å
O ×2; neighbours 1 B at 1.37 Å, 4 Li at 1.91–2.05 Å
O ×2; neighbours 1 B at 1.39 Å, 5 Li at 1.92–2.16 Å
O ×2; neighbours 1 B at 1.37 Å, 4 Li at 1.93–2.05 Å
O ×2; neighbours 1 B at 1.39 Å, 2 Li at 1.91 Å, 1 Mn at 2.07 Å
=====

== Answer ==
1